Data:
~~~
Conformers, computed (gas phase, atoms numbered as in the SMILES, hydrogens last, ±0.004 eV):

O=C(/C=C/[C@@H](O)C(F)F)[N+](=O)[O-]:

conformer	shape	energy above the lowest (eV)
1	O1-C2-C3-C4 1°; C3-C4-C5-O6 2°; C4-C5-O6-H16 -177°; C4-C5-C7-F8 178°; O1-C2-N10-O11 176°	0.000
2	O1-C2-C3-C4 179°; C3-C4-C5-O6 0°; C4-C5-O6-H16 -178°; C4-C5-C7-F8 179°; O1-C2-N10-O11 -94°	0.027
3	O1-C2-C3-C4 -1°; C3-C4-C5-O6 -1°; C4-C5-O6-H16 174°; C4-C5-C7-F8 -179°; O1-C2-N10-O11 0°	0.069
4	O1-C2-C3-C4 -180°; C3-C4-C5-O6 9°; C4-C5-O6-H16 67°; C4-C5-C7-F8 55°; O1-C2-N10-O11 98°	0.071
5	O1-C2-C3-C4 -2°; C3-C4-C5-O6 144°; C4-C5-O6-H16 -180°; C4-C5-C7-F8 -176°; O1-C2-N10-O11 -8°	0.073

O=C(/C=C\[C@@H](O)C(F)F)[N+](=O)[O-]:

conformer	shape	energy above the lowest (eV)
1	O1-C2-C3-C4 13°; C3-C4-C5-O6 157°; C4-C5-O6-H16 173°; C4-C5-C7-F8 -172°; O1-C2-N10-O11 4°	0.000
2	O1-C2-C3-C4 -12°; C3-C4-C5-O6 71°; C4-C5-O6-H16 -78°; C4-C5-C7-F8 62°; O1-C2-N10-O11 16°; hydrogen bond O6-H···O1 2.08 Å	0.013
3	O1-C2-C3-C4 121°; C3-C4-C5-O6 -12°; C4-C5-O6-H16 177°; C4-C5-C7-F8 180°; O1-C2-N10-O11 161°	0.032
4	O1-C2-C3-C4 -2°; C3-C4-C5-O6 152°; C4-C5-O6-H16 -178°; C4-C5-C7-F8 -178°; O1-C2-N10-O11 166°	0.036

-----

Isomers (calculated, isolated molecules, 298.15 K, ±0.9 kJ/mol)

C8H15NO3S

isomer,ΔH relative to the lowest isomer listed (kJ/mol)
CN(C)CC(=O)/C=C/CS(C)(=O)=O,1.3
CN(C)CC(=O)/C=C\CS(C)(=O)=O,0.0

C5H6O3

isomer,ΔH relative to the lowest isomer listed (kJ/mol)
O=C/C=C/[C@H](O)C=O,0.0
O=C/C=C\[C@H](O)C=O,3.2

C21H28N2O

isomer,ΔH relative to the lowest isomer listed (kJ/mol)
C[C@]1(CCc2ccnnc2)CCCCC[C@@H](Oc2ccccc2)C1,20.5
C[C@]1(CCc2ccnnc2)CCCCC[C@H](Oc2ccccc2)C1,0.0

C8H18N2S

isomer,ΔH relative to the lowest isomer listed (kJ/mol)
CC[C@H]1CNC[C@H](N)CSC1,0.0
CC[C@H]1CNC[C@@H](N)CSC1,7.5

-----

Geometry, calculated (gas phase, Å, at the energy minimum)

**CC(=O)[C@](O)(C#N)Cc1ccc(F)cc1, C11H10FNO2**

25
CC(=O)[C@](O)(C#N)Cc1ccc(F)cc1 C11H10FNO2
H -0.93 1.67 3.06
C -1.05 -1.30 -0.48
C -0.11 3.09 0.79
C 0.44 0.87 1.66
C -0.26 -0.28 -0.98
H -1.67 0.58 1.90
H 1.47 0.18 -2.16
C -0.76 -2.64 -0.74
C -0.57 1.16 -0.66
H 2.24 1.32 0.44
F 0.64 -4.21 -1.78
H -1.38 -3.44 -0.36
H -0.47 1.79 -1.54
O 1.68 1.87 -0.13
H -1.60 1.26 -0.31
H -0.65 -0.08 3.21
H -1.93 -1.07 0.11
C 0.39 1.75 0.40
C -0.78 0.74 2.51
C 1.16 -1.94 -2.04
N -0.56 4.11 1.11
H 2.01 -2.21 -2.64
C 0.85 -0.61 -1.76
C 0.35 -2.93 -1.52
O 1.49 0.33 1.92

Rotational constants (GHz): 1.324, 0.344, 0.328

**CC(=O)C[C@](O)(Br)C#N, C5H6BrNO2**

15
CC(=O)C[C@](O)(Br)C#N C5H6BrNO2
C 0.29 -0.08 -2.70
Br 1.60 1.71 -1.02
N -0.14 -0.08 -3.77
H -1.12 0.67 -0.54
C -0.01 -0.19 1.10
H -0.98 -1.09 -0.56
H -0.61 0.23 3.10
C 0.75 -0.09 -1.31
C -0.93 0.46 2.09
H 1.77 -1.20 -0.18
H -0.91 1.53 1.92
O 1.65 -1.10 -1.15
H -1.95 0.12 1.93
O 1.02 -0.75 1.44
C -0.44 -0.16 -0.35

Rotational constants (GHz): 1.466, 0.904, 0.718

**CC(=O)C[C@](O)(C#N)C(F)(F)F, C6H6F3NO2**

18
CC(=O)C[C@](O)(C#N)C(F)(F)F C6H6F3NO2
F -2.02 -1.43 1.41
H -0.57 2.55 -1.67
H -0.51 1.25 0.73
C -0.82 -1.14 1.94
C 0.17 -0.78 0.82
H -0.56 1.17 -2.76
H 0.87 2.22 -2.68
O 1.38 -0.52 1.46
H -1.31 0.20 -0.42
O 1.80 0.60 -0.98
F -0.41 -2.18 2.64
F -0.98 -0.11 2.76
C 0.27 -1.95 -0.09
C 0.07 1.78 -2.10
C 0.63 0.90 -1.02
H 1.98 -0.19 0.77
C -0.35 0.43 0.03
N 0.35 -2.82 -0.84

Rotational constants (GHz): 1.486, 0.669, 0.611

**CC(=O)C[C@](O)(C#N)CC#N, C7H8N2O2**

19
CC(=O)C[C@](O)(C#N)CC#N C7H8N2O2
O 1.14 -1.93 -0.32
H -0.60 -0.13 1.25
C 1.17 -1.03 0.50
H 2.76 -1.89 1.63
C 0.14 0.08 0.47
~~~

Task:
Keep only the lines before this with "shape".

Answer:
conformer	shape	energy above the lowest (eV)
conformer	shape	energy above the lowest (eV)

You are right considering Jon Stewart never claimed to have any credibility ...........
Bush failure or stable Iraq?
by Spartacus 100 Replies latest social current
What is interesting about the facts is that in 10 of those 11 states more people voted against gay marriage than voted for Bush. And by huge numbers.
First of all, this is not a flame post. The states that you mentioned in your post Xena did in fact see a larger number of people vote for the marriage amendment than for George Bush because the issue did cross party lines (as is the case with most amendments). However, the overwhelming majority of people who did vote for the marriage amendments in each state were republican. The 2 million or so of the total 14.4 million who voted for the amendment in all 11 states represented 15% of the total number who voted for the amendment so it would be safe to say that about 80% of the people who did vote for amendment were republican. I think I'm playing it safe that about 5% of all the republicans in those states who voted for Bush voted against the amendment.
As for the state that had less votes than for George Bush...Xena, its Utah, mormon country..... what do you expect from a religion where 75% percent of the males are bisexual.
- Preston
I guess. I dunno. Depends on where you find your information. If you listen to Rush Limbuagh all day, you'll hear one side (and one side only), If you listen to NPR or Air America, you'll hear the other side.
If you really want a realistic perspective on US politics, the last place you will find it is in the US. Try the BBC, or Le Figaro, or La Corriere Della Serra, they tend to aim more toward the reporting of news rather than the fondling of corporate coffers. I have been a student of US foreign affairs since the late 60's but have always had much more respect for Cola adverts as they seem to be far better planned than American overseas policy.
Sorry, I thought the joke had a point.
If it had any point it was to make you smile. Seems like I If politicians serve any purpose it is surely to serve the cause of humor. President Bush is without doubt the most comical US President the past four decades, almost as daft as that Canadian crackpot Makenzie who claimed that his dog spoke to him and briefed him on matters of state. Bush may have got the doG back to front, but he seems to be cut from the same dense cloth.
Best regards - HS
Preston- I didn't see your post as flaming at all and I hope you didn't view mine that way either- just the facts as I find them. You are probably right in your estimates. What all of that tells me is that those in favor of gay marriage have some work to do with regard to educating the public to their cause. But that is a topic for another thread.
I do know I'm tired of hearing about this superior moral code those in power demand everbody accept as Gods will on earth . In a democracy the people determine what laws are in place by electing officials that support the popular ideals and not their own personal agenda . It just looks more and more like a monarchy when the government determines for the people what is acceptable and assumes more and more control over human behaviour and denies rights and freedoms that do not interfere with the republic and it's ability to perform it's function .
OK, I?m new here. But reading this thread gives me pause. I find it difficult to believe that there can be so many die-hard Bush supporters outside of a Mississippi asylum for the insane. Don?t you people read? Don?t you ever open your eyes to the insidious insanity of this administration?
Writing about the character of Bush Administration, Lewis Lapham said it succinctly in this month?s issue of Harper?s Magazine: "If we know nothing else about the government now returning to office in Washington, we know that it doesn?t hesitate to cheat and steal and lie. Its family values are those of the Corleone and Soprano families, and thus in line not only with the heartland values of the nineteenth-century American frontier but also with the predatory modus operandi of our twenty-first century business corporations; an administration capable of perpetrating the murderous fraud of Operation Iraqi Freedom almost certainly would count it as a loss of face if it couldn?t further serve God?s will by fixing a presidential election."
American democracy is being destroyed day by day by an administration that thinks it is above the rule of law. Immorally murdering over one hundred thousand Iraqis and over a thousand US soldiers behind smoke and mirrors. It is obvious they can dupe a large number of Americans with racist, religious and homophobic fear.
Know I do appreciate the knowledgeable voices in this thread who realize what a danger to the world and the American people Bush and his ilk are.
"It is worse still to be ignorant of your ignorance." ? Saint Jerome c. 342-420
I find it difficult to believe that there can be so many die-hard Bush supporters outside of a Mississippi asylum for the insane. Don?t you people read? Don?t you ever open your eyes to the insidious insanity of this administration?
Yeah we read, I think the headline read, "Bush Wins- in landslide". I'd refrain from insulting all of us that have been in Mississippi asylums! lol
Difficult as it may be to believe- it happened.. Bush won by yes.... a majority vote.
And since this is not Iraq (or a fundi-Islamic state) we don't get our guns out and take matters into our own hands- at least not yet anyway. I'm just glad I can still own a gun (at least for now).
You sound like people from the South I hear griping about the civil war, dude get over it! The south lost- it's long over....
Kerry lost- it's long over...
u/d (I still bet you don't know who I voted for.)
(I still bet you don't know who I voted for.)
Jude the Obscure?
Jude the Obscure?
I'm sure it wasn't Thomas Hardy. Maybe she voted for Benito Mussolini --Il Duce?